Okay, newbie question... How comes that only certain images such as "yamaguchi.iso" give a "corrupted image" error when trying to open them in 7zip or mounting them under Windows? And what's the recommended way to open them? Bit late, I know, but I wanted to see if I could re-rip some of these with untampered and indexed palettes with Noesis.
Sorry to bump an old thread, but I just noticed that this page is also "new" - like the "Live Under the Sky" mockup, it's absent from Tom Payne's 2009 scans. Why is this noteworthy? Because it has a line art illustration of Meleon / Newtron in its missile form. This art wasn't included in the manuals, or Sonic Jam. The only place I've ever seen it is in a low quality scan from a 2014 style guide.
I wonder if the original ball sprite on this scan had more colors that the crappy 90's printer could handle.
Hey guys, it is me, RobiWanKenobi. I use Linux, which is apparently what is needed to extract the ISO's, I was able to get this done, so have the contents of the ISO's. https://drive.google.com/file/d/1FVF3w3wHUOHFkCzDdqjNKDJgczhVskUe/view?usp=sharing This also contains the ISO's themselves in case you find anything cool. Also, sonic_enemies_backup.iso contains part of the Sand Shower / Winter Zone mockup art You can find it using TiledGGD with width 320 px, the resolution of the genesis horizontally. I used Color order RGB. You need to use 16 Bit Per Pixel format to see anything in here correctly.
I knew about the Sand Shower thing, that is why it wasn't the main point. The main point was that I extracted all of the disk iso files and put them in a zip file.
Pasted in at this point: a data listing
____________
## Crystal structures (calculated, ±1.2 kcal/mol per atom)

### Nd2Ni12P5
Space group P2_1/m (No. 11), 38 atoms in the conventional cell
Cell: a = 10.792 Å, b = 3.647 Å, c = 13.082 Å, β = 107.98 °
Nd ×2; neighbours 4 P at 2.94–2.97 Å, 14 Ni at 2.95–3.45 Å, 2 Nd at 3.65 Å
Nd ×2; neighbours 7 P at 3.03–3.11 Å, 14 Ni at 3.20–3.67 Å, 2 Nd at 3.65 Å
Ni ×2; neighbours 2 P at 2.19–2.27 Å, 8 Ni at 2.50–2.83 Å, 2 Nd at 2.95 Å
Ni ×2; neighbours 3 P at 2.14–2.32 Å, 7 Ni at 2.37–2.58 Å, 2 Nd at 3.17–3.44 Å
Ni ×2; neighbours 2 P at 2.30 Å, 9 Ni at 2.40–2.65 Å, 1 Nd at 3.36 Å
Ni ×2; neighbours 2 P at 2.26 Å, 9 Ni at 2.37–2.73 Å, 1 Nd at 3.35 Å
Ni ×2; neighbours 4 P at 2.19–2.40 Å, 5 Ni at 2.49–2.58 Å, 3 Nd at 3.20–3.45 Å
Ni ×2; neighbours 4 P at 2.17–2.41 Å, 5 Ni at 2.49–2.60 Å, 3 Nd at 3.24–3.67 Å
Ni ×2; neighbours 3 P at 2.18–2.33 Å, 6 Ni at 2.49–2.68 Å, 3 Nd at 3.10–3.32 Å
Ni ×2; neighbours 3 P at 2.17–2.31 Å, 7 Ni at 2.40–2.59 Å, 2 Nd at 3.14–3.41 Å
Ni ×2; neighbours 3 P at 2.23–2.28 Å, 6 Ni at 2.47–2.63 Å, 3 Nd at 3.19–3.29 Å
Ni ×2; neighbours 2 P at 2.21–2.27 Å, 8 Ni at 2.46–2.73 Å, 2 Nd at 2.97 Å
Ni ×2; neighbours 3 P at 2.25–2.28 Å, 6 Ni at 2.47–2.63 Å, 3 Nd at 3.19–3.29 Å
Ni ×2; neighbours 3 P at 2.18–2.32 Å, 6 Ni at 2.49–2.83 Å, 3 Nd at 3.15–3.51 Å
P ×2; neighbours 7 Ni at 2.17–2.41 Å, 2 Nd at 3.11 Å
P ×2; neighbours 7 Ni at 2.19–2.31 Å, 2 Nd at 3.03 Å
P ×2; neighbours 7 Ni at 2.14–2.40 Å, 2 Nd at 2.94 Å
P ×2; neighbours 7 Ni at 2.21–2.32 Å, 2 Nd at 3.06 Å
P ×2; neighbours 6 Ni at 2.27 Å, 3 Nd at 2.97–3.05 Å
Volume 244.9 Å³ per formula unit, formation energy -321 kcal/mol

---

### Nd25Ni49P33
Space group P-6m2 (No. 187), 107 atoms in the conventional cell
Cell: a = 22.125 Å, c = 3.887 Å
Nd ×6; neighbours 7 P at 2.96–3.65 Å, 8 Ni at 2.99–3.09 Å, 6 Nd at 3.89–4.05 Å
Nd ×3; neighbours 8 P at 2.95–3.71 Å, 10 Ni at 2.96–3.10 Å, 4 Nd at 3.89–3.91 Å
Nd ×3; neighbours 12 Ni at 2.92–3.15 Å, 6 P at 3.06–3.66 Å, 4 Nd at 3.89–4.05 Å
Nd ×6; neighbours 7 P at 2.97–3.62 Å, 8 Ni at 2.99–3.08 Å, 6 Nd at 3.89–4.01 Å
Nd ×1; neighbours 6 P at 2.99 Å, 6 Ni at 3.01 Å, 8 Nd at 3.89–3.97 Å
Nd ×3; neighbours 7 P at 2.98–3.62 Å, 8 Ni at 3.00–3.07 Å, 6 Nd at 3.89–3.98 Å
Nd ×3; neighbours 6 P at 2.99 Å, 6 Ni at 2.99–3.02 Å, 8 Nd at 3.89–3.98 Å
Ni ×6; neighbours 4 P at 2.31–2.34 Å, 4 Ni at 2.65–2.75 Å, 4 Nd at 3.09–3.15 Å
Ni ×6; neighbours 3 P at 2.22–2.36 Å, 6 Ni at 2.39–2.78 Å, 3 Nd at 3.05 Å
Ni ×6; neighbours 4 P at 2.30–2.34 Å, 4 Ni at 2.76–2.78 Å, 4 Nd at 3.06–3.09 Å
Ni ×3; neighbours 3 P at 2.25–2.30 Å, 6 Nd at 3.02–3.07 Å
Ni ×3; neighbours 8 Ni at 2.37–2.50 Å, 2 Nd at 2.92 Å
Ni ×3; neighbours 3 P at 2.26–2.29 Å, 6 Nd at 2.99–3.01 Å
Ni ×3; neighbours 1 P at 2.16 Å, 10 Ni at 2.46–2.78 Å, 2 Nd at 3.08 Å
Ni ×1; neighbours 3 P at 2.29 Å, 6 Nd at 2.99 Å
Ni ×6; neighbours 4 P at 2.31–2.35 Å, 4 Ni at 2.75–2.78 Å, 4 Nd at 3.08 Å
Ni ×3; neighbours 4 P at 2.31–2.34 Å, 4 Ni at 2.76 Å, 4 Nd at 3.07 Å
Ni ×3; neighbours 3 P at 2.27 Å, 6 Nd at 2.96–3.01 Å
Ni ×6; neighbours 3 P at 2.26–2.29 Å, 6 Nd at 2.99–3.02 Å
P ×3; neighbours 7 Ni at 2.16–2.36 Å, 4 Nd at 2.95–3.66 Å
P ×3; neighbours 3 Ni at 2.29 Å, 6 Nd at 3.00–3.02 Å
P ×3; neighbours 3 Ni at 2.29 Å, 6 Nd at 2.99–3.01 Å
P ×3; neighbours 5 Ni at 2.26–2.33 Å, 5 Nd at 2.98–3.62 Å
P ×6; neighbours 5 Ni at 2.26–2.35 Å, 5 Nd at 2.98–3.62 Å
P ×6; neighbours 5 Ni at 2.22–2.34 Å, 5 Nd at 2.96–3.71 Å
P ×3; neighbours 3 Ni at 2.28 Å, 6 Nd at 2.99–3.02 Å
P ×6; neighbours 5 Ni at 2.27–2.34 Å, 5 Nd at 2.97–3.65 Å
____________
Incredible stuff right here. But how does someone as un-tech-savvy as I open any of these files as images?
The best I know what to do for this is TiledGGD, and that won't work for every file. EDIT: for LBM files, use XnView, it can view them and convert them to a normal image format. Dig2LBM can help turn some of the files that aren't LBM to LBM files.
Something I wanted to do a few months back when the SSZ art was found was to determine approximately where the file would have started, which could be calculated in part by adding the pixels and making an educated guess based on the sector size. Why? Because however much space is available before the start of the image file might give us clues as to what the preceding content could have been (e.g. more mockups with the same dimensions?). I don't have the kind of time I'd like to have to do these things myself. Anyone else with time on their hands interested in figuring this out?